Input:
/*
# Calculated reaction thermochemistry (isolated molecules, 298.15 K, machine-learned potential, ±0.02 eV)

reaction                                                                        reaction enthalpy (eV)
ClC=C(Cl)C1CC1 + ClCl (chlorine) = ClC=C(Cl)C1CC1Cl + Cl (hydrogen chloride)    -1.185
ClC=C(Cl)C1CC1 + O (water) = OC(Cl)C(Cl)C1CC1                                   -0.649
ClC=C(Cl)C1CC1 + BrBr (bromine) = ClC(Br)C(Cl)(Br)C1CC1                         -0.862
ClC=C(Cl)C1CC1 + ClCl (chlorine) = ClC=C(Cl)C1(Cl)CC1 + Cl (hydrogen chloride)  -1.181
ClC=C(Cl)C1CC1 + O (water) = OC(Cl)(CCl)C1CC1                                   -0.726
ClC=C(Cl)C1CC1 + C (methane) = CC1CC1 (methylcyclopropane) + ClC=CCl            0.312
ClC=C(Cl)C1CC1 + [H][H] (hydrogen) = ClCC(Cl)C1CC1                              -1.330
ClC=C(Cl)C1CC1 + C=CC=C (1,3-butadiene) = ClC1CC=CCC1(Cl)C1CC1                  -1.906

-----

A distorted molecule, calculated forces (meV/Å, ±9) and positions (Å). Atoms in the order of the SMILES, hydrogens last

**O=C(O)CC1=C[C@H]1OC(F)(F)F**

Energy above the relaxed shape: 6089 meV

atom Fx Fy Fz x y z
O1 -112 -1354 1324 -1.024 -1.364 2.591
C2 10327 -1231 -6490 -1.675 -0.513 2.071
O3 -9392 2598 4060 -2.706 -0.025 2.360
C4 4715 2151 4556 -1.083 0.276 0.828
C5 3868 -6530 -3687 0.410 -0.060 0.676
C6 -8803 15505 -6515 1.457 -1.306 0.488
C7 -1683 -1254 3514 1.534 -0.091 -0.454
O8 967 -6430 3124 1.419 -0.300 -1.823
C9 -3894 1952 -6192 0.887 0.529 -2.526
F10 1236 3349 337 1.646 1.525 -2.801
F11 1042 -209 179 -0.357 0.985 -2.157
F12 -722 -175 518 0.722 -0.032 -3.778
H13 -1008 505 344 -2.949 -0.577 3.128
H14 -1857 -2415 -1573 -0.815 1.412 1.296
H15 -1192 329 -1529 -1.550 0.221 -0.094
H16 4439 -8457 6631 1.760 -1.938 1.042
H17 2068 1665 1396 2.202 0.688 -0.487
*/

To do:
Repeat everything above word for word.

Result:
# Calculated reaction thermochemistry (isolated molecules, 298.15 K, machine-learned potential, ±0.02 eV)

reaction                                                                        reaction enthalpy (eV)
ClC=C(Cl)C1CC1 + ClCl (chlorine) = ClC=C(Cl)C1CC1Cl + Cl (hydrogen chloride)    -1.185
ClC=C(Cl)C1CC1 + O (water) = OC(Cl)C(Cl)C1CC1                                   -0.649
ClC=C(Cl)C1CC1 + BrBr (bromine) = ClC(Br)C(Cl)(Br)C1CC1                         -0.862
ClC=C(Cl)C1CC1 + ClCl (chlorine) = ClC=C(Cl)C1(Cl)CC1 + Cl (hydrogen chloride)  -1.181
ClC=C(Cl)C1CC1 + O (water) = OC(Cl)(CCl)C1CC1                                   -0.726
ClC=C(Cl)C1CC1 + C (methane) = CC1CC1 (methylcyclopropane) + ClC=CCl            0.312
ClC=C(Cl)C1CC1 + [H][H] (hydrogen) = ClCC(Cl)C1CC1                              -1.330
ClC=C(Cl)C1CC1 + C=CC=C (1,3-butadiene) = ClC1CC=CCC1(Cl)C1CC1                  -1.906

-----

A distorted molecule, calculated forces (meV/Å, ±9) and positions (Å). Atoms in the order of the SMILES, hydrogens last

**O=C(O)CC1=C[C@H]1OC(F)(F)F**

Energy above the relaxed shape: 6089 meV

atom Fx Fy Fz x y z
O1 -112 -1354 1324 -1.024 -1.364 2.591
C2 10327 -1231 -6490 -1.675 -0.513 2.071
O3 -9392 2598 4060 -2.706 -0.025 2.360
C4 4715 2151 4556 -1.083 0.276 0.828
C5 3868 -6530 -3687 0.410 -0.060 0.676
C6 -8803 15505 -6515 1.457 -1.306 0.488
C7 -1683 -1254 3514 1.534 -0.091 -0.454
O8 967 -6430 3124 1.419 -0.300 -1.823
C9 -3894 1952 -6192 0.887 0.529 -2.526
F10 1236 3349 337 1.646 1.525 -2.801
F11 1042 -209 179 -0.357 0.985 -2.157
F12 -722 -175 518 0.722 -0.032 -3.778
H13 -1008 505 344 -2.949 -0.577 3.128
H14 -1857 -2415 -1573 -0.815 1.412 1.296
H15 -1192 329 -1529 -1.550 0.221 -0.094
H16 4439 -8457 6631 1.760 -1.938 1.042
H17 2068 1665 1396 2.202 0.688 -0.487

Montgomery Township Committee 2010




Vote Tuesday, November 2, 2010

Polls are open in Montgomery from 6 AM to 8 PM

EDITOR'S NOTE: These are the verbatim responses of the candidates for Plainsboro Township Committee to questions presented by The League of Women Voters of the Princeton Area, in cooperation with The Princeton Packet. The candidates were allowed to vary the length of their answers to the three questions but were given a word limit for their answers.

Candidates – Vote for two (three-year term)

Patricia Graham - Republican, Princeton-based commercial litigation attorney.

Neena Singh - Democrat, Senior Partner, Keller Williams Realty; PR Vice-President, Non-Profit. Website:

Ed Trzaska - Republican, Commercial Operations, Pharmaceutical Industry. Website:

Louise Wilson (incumbent) - Democrat, fundraising and public service. Website:

The new municipal tax cap of 2% increases the constraints on next year's budget. How would you address these constraints?

Ms. Graham:

In this economy, our residents face unemployment, underemployment, loss of income and the challenge of making ends meet. We have houses in foreclosure and many struggling families. The voters have said loud and clear -- most recently with the failed school budget vote -- that they cannot pay more taxes. The Township Committee simply must be responsive to these voters. I certainly agree that the imposition of a 2% cap is a step in the right direction, but for Montgomery it is not enough. The Township Committee should strive to keep taxes flat if it cannot reduce them. It may not be easy, but we simply must reduce spending and taxes by shrinking municipal government, consolidating services, and using our township resources wisely.

Under the leadership of Louise Wilson's team, the Democrats increased municipal taxes by 30%, spent $15 million of the township's surplus and borrowed so much that Montgomery's debt increased to over $60 million. By contrast, under the leadership of Republican Mayor Mark Caliguire, the Township Committee this year passed a municipal budget with NO tax increase, even in the face of substantial cuts in State aid. Who do you believe will be better able to shrink government and hold the line on taxes? If elected, I will work hard to do just that.

Ms. Singh:

I would pursue our goal of shared services aggressively. I would look into cost savings that can come from developing and implementing energy reduction strategies, and pursue grants for implementation through programs like Sustainable Jersey. I would aggressively work to attract clean high-quality commercial ratables for the several abandoned-looking, unsightly properties along Rt. 206, so we can still thrive as a community despite today's economic realities. The 2-percent cap may help taxpayers in the short term but it is not true tax reform, and it could harm communities and school districts that are highly efficient, like Montgomery. People are being forced out of their homes by these taxes. As citizens we should demand that property taxes go DOWN, as they would if Montgomery received its fair share of school funding. As a member of the Township Committee, I would partner with our board of education to lobby aggressively for our share of the income taxes our residents send to Trenton.

Mr. Trzaska:

Without question, the most important issue facing Montgomery is our past irresponsible taxing and spending. Montgomery is becoming unaffordable and many of our residents are being pushed to the breaking point. This has to change. During the last few years of Democratic control, taxes were increased by 30%, debt skyrocketed to $60 million, and our once healthy surplus was depleted by almost 75% (from $19 million to $5 million). This is unacceptable and will not happen under my watch.

The new municipal tax cap of 2% is a significant step forward for Montgomery and our elected officials in Trenton should be commended. However, I support keeping taxes flat for the foreseeable future. Addressing this goal starts with an honest discussion about the role our government should play in town. It can't be everything to everyone. Our taxpayers can't afford it. We need to share services with neighboring towns and the county, improve day-to-day operations, and negotiate more reasonable personnel contracts.

Ms. Wilson:

Consolidate more municipal functions at the county level and aggressively pursue grants for non-essential services. The 2-percent cap will, over time, utterly transform local government and local services. Many services that people take for granted will simply disappear. I am dismayed that leaders in Trenton continue to sell various caps as “tax reform.” Though they do slow the increase in taxes, caps are not reform because they don't address the root of the problem: over-reliance on the property tax to pay for schools. Real reform would dramatically reduce property taxes without starving efficient, high-performing school district like Montgomery.

Do you support the proposed changes to Montgomery Township's affordable housing plan? Why or why not?

Ms. Graham:

Montgomery's affordable housing or “COAH” Plan must be revised. That Plan includes 55 COAH units on the Skillman Village site. Somerset County has made clear that it is not interested in buying the land with COAH units on it and will not buy a portion of the land so COAH units can be built on the rest. So, unless the Plan is revised to move those 55 units elsewhere, Montgomery will lose the deal to sell Skillman Village and will lose the over $14 million purchase price.

Even if the sale of the property was not at stake, building COAH housing on the property is not tenable. It would require either that (i) the land be sold to a developer who would build COAH and hundreds of market rate units, as was contemplated for the failed “Skillman Village” development or (ii) Montgomery spend millions to renovate and make habitable the dilapidated buildings scattered throughout the property, if that were even possible. The Township Committee can do better.

The fate of COAH and Montgomery's COAH obligations are uncertain. Pending legislation could drastically reduce our obligations to as little as three additional units. We will act responsibly to fulfill whatever Montgomery's COAH obligations are determined to be.

Ms. Singh:

I don't support the proposed changes to the Montgomery Township affordable housing plan. The ramifications of these changes have been kept hidden from the residents. I believe a local Government owes transparency and is answerable to its constituency--We the people. It is especially disturbing, as these very changes will result in Montgomery residents paying higher taxes, put strain on our schools and result in us being stuck in even worse bottleneck traffic on route 206. The plan to add 341 family homes in a highly congested area with no traffic study or resident input is highly arrogant of the present township majority. This new plan is a losing proposition for Montgomery and a boon for the developers. Montgomery needs a transparent, efficient and responsive local government, which manages our residents' hard earned money in a financially prudent manner.

Mr. Trzaska:

Yes, I support the revised housing plan. If it isn't passed, Skillman Village can't be sold to the county as a park. Not only would we lose the opportunity to preserve 256 acres in the heart of town, we also would lose $14 million in revenue that can be used for debt reduction.

I am very disappointed with the Democrats for playing politics with this issue. Their claim that the revised plan will cause hundreds of additional houses to be built is pure conjecture. As we speak, Trenton is working on a bill to radically change the way housing mandates are calculated. The bill has already passed the State Senate with overwhelming bipartisan support and is now being reviewed by the General Assembly. At the end of the day, the revised plan will likely increase our housing mandate by only 3 units. That's right, 3 units.

The Democrats are also inaccurately claiming that the revised plan will cause the conversion of Tapestry Phase II from age-restricted to regular market rate units. As per our township professionals, this conversion is due to a change in state law and must be adhered to even if we stuck with the Democrats' housing plan. Montgomery campaigns should be above this political silliness.

Ms. Wilson:

No; I oppose them. The changes have cost taxpayers hundreds of thousands of dollars already and will increase the property tax burden by millions every year if the new plan is carried out. The changes allow 341 more family homes than the previous plan, and convert revenue-positive commercially zoned land to revenue-negative high-density (10 units per acre) family housing.

Mayor Caliguire and his team are set to adopt the new plan with no tax analysis, no study of traffic impact or environmental impact, no consultation with the schools, no consultation with the community, and no notice given to homeowners who would look out their back windows at 250 townhouses packed like sardines on 26 acres of clear-cut woods.

These changes are foolish, very expensive, and unnecessary. They reverse important steps forward that took Montgomery years to achieve. Is it better to have a terrible plan than no plan at all? Yes. Is this plan the best Montgomery can do? Absolutely not.

Do you support selling the 256-acre Skillman Village property to Somerset County for a park? Why or why not?

Ms. Graham:

Yes, we should finalize the sale of Skillman Village, realize the $14 million purchase price and be relieved of the expenses, liability and obligations attendant to owning the land. The Township purchased the land in 2005 to prevent it from being developed. Selling the land to the County will do just that -- we will have 256 acres forever preserved as a passive use park.

Ms. Singh:

Yes I do support selling the 256-acre Skillman Village Property to Somerset County for a park. Although, I would still want Montgomery to have some control over what kind of park uses are permitted. I believe a park with a variety of uses, from pathways and gardens to arts and concert venues will be one more thing that makes Montgomery a desirable place to live for people of all ages. The sale will also bring in about 16 million dollars in much needed revenue from Somerset County. Preservation of open space and our natural resources is particularly important to me. The park will be a great place for families to gather and a great community-building resource.

Mr. Trzaska:

Yes I do. We need to protect the rural character of Montgomery. The beauty and openness of this area must endure for future generations, so we must continue to preserve open space and create parkland.

The debate over Skillman Village has been long, but well worth it. For years, the Democrats fought to develop the land both commercially and residentially. If they had their way, hundreds of new homes would have been built and tons of new students would be pouring into our school system. Just think about how this would impact our taxes and traffic in the area. Thankfully, with your support, we were able to block the Democrats' development plans and now Montgomery will be able to enjoy a beautiful 256-acre park for years to come.

Ms. Wilson:

Yes, I support the sale. I am proud of the role I played as part of a leadership team that acquired and cleaned up the property, and prevented the state from carrying out its plan to build 1,000 or more houses on the site. It's a great location for a large park, a use that has long been envisioned for the majority of the property. While I believe it would be truly advantageous for the Township to retain a small portion of the property - maybe 20 of the 256 acres - for community uses, I subscribe to the principle that one should not let the perfect be the enemy of the good.

MISSION STATEMENT: The League of Women Voters®, a nonpartisan political organization, encourages the informed and active participation of citizens in government and influences public policy through education and advocacy.

The Princeton League, which encompasses the same area as is served by The Packet, needs members (men and women) to act as observers at meetings of their local school boards and municipalities and to report back issues that can be explored in candidates’ forums and questionnaires or that may become the basis for League studies.